== Request ==
How many lines further down contain "P2_1"?

== Material ==
=====
## Crystal structures (calculated, ±0.05 eV/atom)

CaW2O4
Space group Cc (No. 9), 28 atoms in the conventional cell
Cell: a = 9.534 Å, b = 7.030 Å, c = 6.650 Å, β = 134.15 °
Ca ×4 at 0.1445 0.1124 0.5222; neighbours 8 O at 2.21–3.02 Å
W ×4 at 0.3462 0.2898 0.2228; neighbours 6 O at 2.09–2.19 Å, 2 W at 2.56–2.64 Å
W ×4 at 0.1495 0.4952 0.2705; neighbours 6 O at 2.09–2.18 Å, 2 W at 2.56–2.64 Å
O ×4 at 0.4472 0.9963 0.3213; neighbours 3 W at 2.15–2.18 Å, 2 Ca at 2.21–3.02 Å
O ×4 at 0.6129 0.2960 0.6717; neighbours 3 W at 2.09–2.19 Å, 2 Ca at 2.23–2.54 Å
O ×4 at 0.6123 0.2891 0.3056; neighbours 3 W at 2.09–2.19 Å, 2 Ca at 2.22–2.59 Å
O ×4 at 0.8124 0.9131 0.6859; neighbours 3 W at 2.09 Å, 2 Ca at 2.28–2.41 Å
Volume 80.0 Å³ per formula unit, formation energy -2.072 eV/atom

Ar
Space group Fm-3m (No. 225), 4 atoms in the conventional cell
Cell: a = 5.284 Å
Ar ×4 at 0.0000 0.0000 0.0000
Volume 36.9 Å³ per formula unit, formation energy 0.000 eV/atom
Same arrangement of atoms: Ge, He, Kr, Si

NiH24B20C8N2
Space group P2_1 (No. 4), 110 atoms in the conventional cell
Cell: a = 6.803 Å, b = 11.309 Å, c = 13.551 Å, β = 94.73 °
Ni ×2 at 0.4576 0.5064 0.2492; neighbours 1 H at 1.70 Å, 8 B at 2.01–2.49 Å
B ×2 at 0.5464 0.2344 0.3630; neighbours 1 H at 1.18 Å, 5 B at 1.74–1.79 Å
B ×2 at 0.4754 0.7723 0.1356; neighbours 1 H at 1.19 Å, 5 B at 1.75–1.77 Å
B ×2 at 0.2859 0.2615 0.3490; neighbours 1 H at 1.19 Å, 5 B at 1.71–1.80 Å
B ×2 at 0.7233 0.7288 0.1542; neighbours 1 H at 1.19 Å, 5 B at 1.75–1.79 Å
B ×2 at 0.3969 0.1593 0.2701; neighbours 1 H at 1.18 Å, 5 B at 1.74–1.78 Å
B ×2 at 0.6275 0.8347 0.2339; neighbours 1 H at 1.19 Å, 5 B at 1.74–1.78 Å
B ×2 at 0.6339 0.2122 0.2458; neighbours 1 H at 1.18 Å, 5 B at 1.73–1.78 Å
B ×2 at 0.3753 0.8031 0.2497; neighbours 1 H at 1.18 Å, 5 B at 1.71–1.80 Å
B ×2 at 0.4570 0.3786 0.3683; neighbours 1 H at 1.19 Å, 4 B at 1.73–1.79 Å, 1 Ni at 2.17 Å
B ×2 at 0.5388 0.6207 0.1334; neighbours 1 H at 1.19 Å, 4 B at 1.76–1.78 Å, 1 Ni at 2.14 Å
B ×2 at 0.6600 0.3529 0.3022; neighbours 1 H at 1.19 Å, 4 B at 1.73–1.82 Å, 1 Ni at 2.29 Å
B ×2 at 0.3281 0.6658 0.1900; neighbours 1 H at 1.19 Å, 4 B at 1.76–1.84 Å, 1 Ni at 2.13 Å
B ×2 at 0.2557 0.3830 0.2741; neighbours 2 H at 1.26–1.32 Å, 3 B at 1.71–1.79 Å, 1 Ni at 2.01 Å
B ×2 at 0.7498 0.5936 0.2173; neighbours 2 H at 1.18–1.31 Å, 3 B at 1.75–1.81 Å, 1 Ni at 2.29 Å
B ×2 at 0.2018 0.2454 0.2205; neighbours 2 H at 1.18–1.32 Å, 4 B at 1.74–1.94 Å
B ×2 at 0.7953 0.7301 0.2843; neighbours 2 H at 1.18–1.32 Å, 4 B at 1.74–1.94 Å
B ×2 at 0.4351 0.2152 0.1515; neighbours 2 H at 1.18–1.31 Å, 4 B at 1.77–1.94 Å
B ×2 at 0.5651 0.7810 0.3484; neighbours 2 H at 1.18–1.31 Å, 4 B at 1.75–1.94 Å
B ×2 at 0.6077 0.3344 0.1690; neighbours 2 H at 1.18–1.32 Å, 3 B at 1.73–1.82 Å, 1 Ni at 2.49 Å
B ×2 at 0.3661 0.6828 0.3253; neighbours 2 H at 1.18–1.33 Å, 3 B at 1.71–1.84 Å, 1 Ni at 2.35 Å
H ×2 at 0.6206 0.1865 0.4344; neighbours 1 B at 1.18 Å
H ×2 at 0.4149 0.8255 0.0639; neighbours 1 B at 1.19 Å
H ×2 at 0.1781 0.2389 0.4108; neighbours 1 B at 1.19 Å
H ×2 at 0.8387 0.7515 0.0958; neighbours 1 B at 1.19 Å
H ×2 at 0.3620 0.0568 0.2693; neighbours 1 B at 1.18 Å
H ×2 at 0.6873 0.9332 0.2393; neighbours 1 B at 1.19 Å
H ×2 at 0.7735 0.1512 0.2395; neighbours 1 B at 1.18 Å
H ×2 at 0.2452 0.8725 0.2514; neighbours 1 B at 1.18 Å
H ×2 at 0.4499 0.4472 0.4344; neighbours 1 B at 1.19 Å
H ×2 at 0.5294 0.5586 0.0622; neighbours 1 B at 1.19 Å
H ×2 at 0.2143 0.4911 0.2677; neighbours 1 B at 1.26 Å, 1 Ni at 1.70 Å
=====

== Reply ==
1